The Complete Guide to Freelancing

What does the ideal freelance life look like to you? A quaint coffee shop where you can gather your thoughts and let your creativity flow or sitting on a beach in a far off destination while you brainstorm ideas for a client? Whatever picture you just created in your mind, freelance work is one of the most exciting and rewarding career avenues to follow. You can work on the projects that interest you, follow your passions and interests and work when and where you want. That said, it’s not without its challenges. Managing clients, pursuing payments that sometimes never arrive and worrying about where your next work is coming from as you navigate through the feast and famine cycle of work are all things you must learn to overcome. In this guide, we will cover everything there is to know about freelancing.


Getting Started with Freelancing


Freelancing is the act of working for yourself instead of an employer. A freelancer is self-employed and not committed to a particular employer long-term. Freelancers can work in many different fields, such as writing, graphic design, web development, and more. You can also have multiple areas of expertise and work for lots of different clients.


The route into freelancing will depend on a few things:

The piece is interrupted here by a table of results:
<<<
Relaxed crystal structures (computed, from a machine-learned potential, ±0.05 eV/atom)

### CePt4Ge12
Space group Im-3 (No. 204), 34 atoms in the conventional cell
Cell: a = 8.578 Å
Ce ×2 at 0.5000 0.5000 0.5000
Ge ×24 at 0.3541 0.0000 0.1514
Pt ×8 at 0.2500 0.7500 0.2500
Volume 315.6 Å³ per formula unit, formation energy -0.407 eV/atom
Same arrangement of atoms: PrFe4P12, CeFe4P12, ThOs4As12, UPt4Ge12

### CePtGe
Space group Pmmn (No. 59), 24 atoms in the conventional cell, origin choice 2
Cell: a = 4.426 Å, b = 14.583 Å, c = 7.572 Å
Ce ×4 at 0.2500 0.0027 0.2113
Ce ×2 at 0.7500 0.2500 0.7077
Ce ×2 at 0.2500 0.2500 0.2949
Ge ×4 at 0.7500 0.1550 0.0876
Ge ×4 at 0.7500 0.9001 0.4108
Pt ×4 at 0.7500 0.6413 0.0800
Pt ×4 at 0.2500 0.8980 0.5830
Volume 61.1 Å³ per formula unit, formation energy -1.168 eV/atom

### CePt2Ge2
Space group P4/nmm (No. 129), 10 atoms in the conventional cell, origin choice 2
Cell: a = 4.314 Å, c = 9.920 Å
Ce ×2 at 0.7500 0.7500 0.2526
Ge ×2 at 0.2500 0.7500 0.5000
Ge ×2 at 0.2500 0.2500 0.1316
Pt ×2 at 0.7500 0.2500 0.0000
Pt ×2 at 0.7500 0.7500 0.6228
Volume 92.3 Å³ per formula unit, formation energy -1.000 eV/atom
Same arrangement of atoms: UPt2Ge2, CeNi2Sb2, LaPt2Ge2, SmIr2Ge2

### Ce2PtGe6
Space group Amm2 (No. 38), 18 atoms in the conventional cell
Cell: a = 4.159 Å, b = 4.083 Å, c = 22.024 Å
Ce ×2 at 0.0000 0.5000 0.2791
Ce ×2 at 0.0000 0.0000 0.1141
Ge ×2 at 0.0000 0.0000 0.4952
Ge ×2 at 0.0000 0.0000 0.3834
Ge ×2 at 0.5000 0.5000 0.4940
Ge ×2 at 0.5000 0.5000 0.3822
Ge ×2 at 0.5000 0.5000 0.1674
Ge ×2 at 0.5000 0.0000 0.2348
Pt ×2 at 0.5000 0.5000 0.0569
Volume 187.0 Å³ per formula unit, formation energy -0.635 eV/atom

### Ce3Rh2Ge2
Space group Pbcm (No. 57), 28 atoms in the conventional cell
Cell: a = 5.649 Å, b = 8.055 Å, c = 13.338 Å
Ce ×4 at 0.3598 0.2466 0.2500
Ce ×8 at 0.1485 0.8944 0.9019
Ge ×4 at 0.6582 0.7500 0.0000
Ge ×4 at 0.8577 0.3954 0.2500
Rh ×8 at 0.3798 0.5393 0.9082
Volume 151.7 Å³ per formula unit, formation energy -0.962 eV/atom

### CeRh2Ge2
Space group I4/mmm (No. 139), 10 atoms in the conventional cell
Cell: a = 4.139 Å, c = 10.384 Å
Ce ×2 at 0.0000 0.0000 0.0000
Ge ×4 at 0.0000 0.0000 0.6244
Rh ×4 at 0.5000 0.0000 0.7500
Volume 88.9 Å³ per formula unit, formation energy -0.992 eV/atom
Same arrangement of atoms: YNi2P2, SmNi2As2, GdCo2Ge2, NdNi2Si2

### CeRh6Ge4
Space group P-6m2 (No. 187), 11 atoms in the conventional cell
Cell: a = 7.119 Å, c = 3.843 Å
Ce ×1 at 0.3333 0.6667 0.0000
Ge ×1 at 0.0000 0.0000 0.0000
Ge ×3 at 0.5320 0.4680 0.5000
Rh ×3 at 0.8001 0.1999 0.0000
Rh ×3 at 0.1331 0.8669 0.5000
Volume 168.7 Å³ per formula unit, formation energy -0.816 eV/atom

### CeRhGe
Space group Pnma (No. 62), 12 atoms in the conventional cell
Cell: a = 7.120 Å, b = 4.451 Å, c = 7.406 Å
Ce ×4 at 0.0157 0.2500 0.1981
Ge ×4 at 0.1828 0.2500 0.5857
Rh ×4 at 0.8008 0.2500 0.5860
Volume 58.7 Å³ per formula unit, formation energy -0.985 eV/atom
>>>

·      Whether you're moving from an employed position into the freelance world

·      If you want to start freelancing as a career change

·      If you're a school or university leaver and want to jump straight into the world of self-employment


To get started, ask yourself what you really want to do. Who do you want to work with? What does your working day look like? What types of tasks will you carry out day to day? Are there any tasks that you could get lost in for hours? Can you monetise this in a freelance capacity?


Next, you must recognise that in the early years of freelancing it will be tough. Irregular income (or no income at all), a steep learning curve and a lot of work with little recognition can all lead to feelings of self-doubt and anxiety. Freelancing is an incredibly competitive field so you must learn to differentiate yourself from all the other freelancers out there.


It’s also important to develop a solid understanding of your core values as a freelancer. What motivates you? Why do you want to freelance in the first place? When the going gets tough, these values will be your North Star, guiding you back to what's important.


A skills inventory may be helpful too. What skills do you already have that could be useful to clients in your chosen field? Are there any gaps in your skill set that you need to work on?


Legalities of Working Freelance


Freelancers in the UK will work as a sole trader (unless you set up a company and have a team) and operate on a self-employed basis. This means that you are in control of your own finances, including tax and National Insurance.


You must register as a self-employed person with HMRC and file a self-assessment tax return every year. You will also need to pay income tax and National Insurance on any money that you earn from freelancing. In doing so, keep accurate records of your income and expenses. It's a good idea to open a separate bank account for your freelance business, so that you can easily keep track of your finances.


There's also a matter of business insurance to consider. This is not mandatory, but it is something that you should look into, as it can protect you financially if things go wrong. The main types of business insurance for freelancers include public liability insurance, professional indemnity insurance and income protection insurance.


Public Liability - covers you if someone is injured or their property is damaged because of your business. Usually, freelancers wouldn’t need this type of insurance

Professional Indemnity – Provides cover if you give bad advice or make a mistake in your work

Income Protection – Offers support if you can't work because you're ill or have had an accident


Next, it's time to start building your freelance business. This means doing things like:


·      Creating a website or online portfolio

·      Setting up social media accounts

·      Developing a marketing strategy

·      Writing proposals and creating contracts

·      Pitching for work

·      Building a network of clients, collaborators and contemporaries


Of course, you don't have to do all of these things at once. In fact, it's probably better to take things slowly at first. Get the basics in place such as a client agreement, a portfolio and way to find clients. Start small, otherwise it will soon become overwhelming. As you start to get more work and build momentum, you can add more things to your list.


Finding a Niche


One of the most important things that you can do when starting out as a freelancer is to find a niche. This means focusing on a specific area of work, rather than trying to be a Jack (or Jill) of all trades.


There are a few reasons why it's beneficial to focus on a niche:


·      Become known as an expert in your field, which makes it easier to win work

·      Charge more for your services

/*
Z4NiCd, Z = La, Ce, Pr, Nd, Sm, Tb, Dy, Ho, Er, Tm and Lu, space group F-43m (No. 216) (calculated, from a machine-learned potential, ±1.2 kcal/mol per atom)

| compound | a (Å) | volume per formula unit (Å³) | formation energy (kcal/mol) |
| --- | --- | --- | --- |
| La4NiCd | 14.144 | 176.8 | -31 |
| Ce4NiCd | 13.823 | 165.1 | -33 |
| Pr4NiCd | 13.798 | 164.2 | -36 |
| Nd4NiCd | 13.723 | 161.5 | -37 |
| Sm4NiCd | 13.607 | 157.4 | -38 |
| Tb4NiCd | 13.451 | 152.1 | -40 |
| Dy4NiCd | 13.370 | 149.4 | -42 |
| Ho4NiCd | 13.318 | 147.6 | -43 |
| Er4NiCd | 13.274 | 146.2 | -43 |
| Tm4NiCd | 13.232 | 144.8 | -43 |
| Lu4NiCd | 13.139 | 141.8 | -43 |

J4PtCd, J = La, Ce, Pr, Nd, Sm, Tb, Dy, Ho, Er, Tm and Lu, space group F-43m (No. 216) (±5 kJ/mol per atom)

- La4PtCd: a 14.316 Å, J–Pt distance 2.97 Å, formation energy -289 kJ/mol
- Ce4PtCd: a 14.065 Å, J–Pt distance 2.93 Å, formation energy -295 kJ/mol
- Pr4PtCd: a 13.997 Å, J–Pt distance 2.91 Å, formation energy -310 kJ/mol
- Nd4PtCd: a 13.921 Å, J–Pt distance 2.90 Å, formation energy -317 kJ/mol
- Sm4PtCd: a 13.806 Å, J–Pt distance 2.87 Å, formation energy -326 kJ/mol
- Tb4PtCd: a 13.627 Å, J–Pt distance 2.83 Å, formation energy -339 kJ/mol
- Dy4PtCd: a 13.550 Å, J–Pt distance 2.82 Å, formation energy -347 kJ/mol
- Ho4PtCd: a 13.493 Å, J–Pt distance 2.81 Å, formation energy -354 kJ/mol
- Er4PtCd: a 13.447 Å, J–Pt distance 2.80 Å, formation energy -355 kJ/mol
- Tm4PtCd: a 13.408 Å, J–Pt distance 2.79 Å, formation energy -355 kJ/mol
- Lu4PtCd: a 13.301 Å, J–Pt distance 2.77 Å, formation energy -355 kJ/mol
*/

·      Build a network of contacts who can refer work to you


Of course, finding a niche doesn't mean that you have to narrow your focus down to just one thing. You can have multiple niches, as long as they are all related to each other in some way.  For example, you might focus on working with small businesses in the creative industry. Within that niche, you could offer services such as branding, website design, social media marketing and content creation.


How to find a niche step by step


1. Make a list of the areas that you're interested in

2. Research each area to see if there's a demand for the services that you could offer

3. Identify any gaps in the market that you could fill

4. Consider your skills and experience

5. Decide on a niche (or multiple niches)

6. Start marketing yourself as an expert in that field


Creating a Website or Online Portfolio


A website is one of the best ways to market your freelance business and attract new clients. It can also show your work and share client testimonials and case studies. If you're not a web designer or developer, there are plenty of platforms that you can use to create a simple website or online portfolio, such as WordPress, Squarespace and Wix.


When creating your website, there are a few things to keep in mind:


·      Make sure that it's mobile-friendly

·      Include a clear call to action

·      Make it easy for people to contact you

·      Include testimonials and examples of your work

·      Ensure that the design is professional and in line with your brand

·      Write content that shows what problems you can solve for your clients


Marketing Your Business


Once you've got your website up and running, it's time to start marketing your business. Some of the most effective marketing strategies for freelancers include:


Social media - Use social media to share your work, connect with potential clients and build your brand

Content marketing - Write blog posts, create videos or podcasts, or offer free resources such as eBooks or email courses

Public speaking - Give talks or workshops related to your area of expertise

Networking - Attend industry events, meetups or webinars, or join relevant online communities


It's also worth considering paid advertising, such as Google AdWords or Facebook Ads. However, it's important to make sure that you're targeting the right audience and that your ads are well-designed and relevant, otherwise you could end up wasting a lot of money.


How to Find Freelance Work


One of the most common questions that new freelancers have is "How do I find work?" Unfortunately, there is no easy answer to this question. The best way to find work as a freelancer is to get out there and start pitching for jobs. There are a number of ways that you can do this, including:


·      Searching job boards

·      Applying for jobs on freelancer platforms

·      Reaching out to companies and clients directly

·      Attending networking events

·      Building a personal website or online portfolio


In the early stages, you should be using as many of these methods as possible. Even when you have a steady stream of work, you should never stop marketing. You can either add prospective clients to a wait list if they are willing to wait or direct them to a DIY service such as a workbook, eBook or course you have.  


It's also worth bearing in mind that it can often take a while to land your first few clients. Don't get discouraged if you don't get any bites right away - just keep pitching and eventually you'll start to see some results. You may only get one client from every 100 you contact. But stick with it and keep going.


Pricing Your Services


One of the most important (and difficult) aspects of freelancing is pricing your services. When setting your rates, think about:

·      Your experience level

·      The type of work you're doing

·      The going rate for similar services

·      How much you need/want to earn


It can be helpful to do some research on the going rates for similar services in your industry. This will give you a good starting point when it comes to setting your own rates. Once you have an idea of what to charge, it's important to be confident in your pricing. Don't be afraid to ask for what you're worth - if you don't value your services, neither will your clients.


Of course, there is always some room for negotiation, particularly when you're starting out. If a client offers you a lower rate than you were hoping for, try to counter with a compromise that works for both of you.


The key thing to remember is that your rates should be fair - to both you and your client.


One final tip: As you start to build your freelance business, don't forget to take care of yourself. This means setting aside time for rest and relaxation, eating well, and exercising regularly. When you're self-employed, it's easy to work all the time, but burnout is a real danger. Make sure to take care of your mental and physical health, and you'll be in a much better position to grow your business.


We hope this guide has been helpful. Best of luck in your freelancing journey!